For the most part it lives up to what it promised, but Farcry 2 fell short on some crucial things.
The graphics would more than likely put this game up in the top five games with the best graphics on the 360. They're definitely amazing and it's hard to believe they did such an outstanding job with the quality for the console. Unfortunately, the amazing looks doesn't make up for some of the issues I have with Farcry 2 personally.
What follows is numbers from a calculation that someone left in the page.
# Crystal structure (calculated, ±0.03 eV/atom)

ErI3O11
Space group P-1 (No. 2), 30 atoms in the conventional cell
Cell: a = 7.041 Å, b = 7.425 Å, c = 10.443 Å, α = 94.58 °, β = 105.73 °, γ = 112.32 °
Er ×2 at 0.1026 0.9294 0.2913; neighbours 8 O at 2.28–2.58 Å
I ×2 at 0.7158 0.1342 0.3359; neighbours 3 O at 1.79–1.82 Å
I ×2 at 0.3218 0.3646 0.5837; neighbours 3 O at 1.80–1.82 Å
I ×2 at 0.2628 0.2350 0.0444; neighbours 3 O at 1.78–1.82 Å
O ×2 at 0.7683 0.2728 0.0679
O ×2 at 0.7019 0.0421 0.4880; neighbours 1 I at 1.79 Å, 1 Er at 2.29 Å
O ×2 at 0.0707 0.1286 0.1336; neighbours 1 I at 1.82 Å, 1 Er at 2.32 Å
O ×2 at 0.6123 0.3922 0.4581; neighbours 1 I at 1.81 Å
O ×2 at 0.4269 0.0387 0.2446; neighbours 1 I at 1.81 Å, 1 Er at 2.32 Å
O ×2 at 0.0885 0.2948 0.9099; neighbours 1 I at 1.80 Å, 1 Er at 2.28 Å
O ×2 at 0.1377 0.2171 0.4164; neighbours 1 I at 1.82 Å, 1 Er at 2.30 Å
O ×2 at 0.2413 0.0656 0.7462; neighbours 1 I at 1.82 Å, 1 Er at 2.36 Å
O ×2 at 0.1065 0.3553 0.6486; neighbours 1 I at 1.80 Å, 1 Er at 2.32 Å
O ×2 at 0.4361 0.4738 0.1513; neighbours 1 I at 1.78 Å
O ×2 at 0.1774 0.6160 0.2738; neighbours 1 Er at 2.58 Å
Volume 237.9 Å³ per formula unit, formation energy −0.599 eV/atom
The sound is not amazing and not bad. The game found suiting music for the situations brought upon you, weapon fire, weather, and even driving in the dirt. Definitely nothing the game fell short on here.
The combat is challenging, which makes the gameplay very interesting and aligned with what the developers promised. You're going to need to improvise a lot, just like they said, with what you've got on your person at the time. Unlike other players, the AI is not entirely stupid as they say. The AI works together in groups and is appropriately responsive to your actions. However, it can be very easy to die at times, especially when your improvised plan of action backfires harshly, which leads to one of my major gripes about the game - which I'll get to next.
My biggest problems with the game are:
Next comes simulation data. The page continues afterwards.
=====
Crystal structures (calculated, ±0.07 eV/atom)

### Be25U2Ga
Space group Fm-3 (No. 202), 112 atoms in the conventional cell
Cell: a = 10.283 Å
U ×8 at 0.7500 0.2500 0.2500; neighbours 24 Be at 2.96–3.04 Å
Be ×48 at 0.5000 0.3890 0.3254; neighbours 10 Be at 2.13–2.28 Å, 2 U at 3.04 Å
Be ×48 at 0.5000 0.8171 0.3751; neighbours 8 Be at 2.18–2.35 Å, 1 Ga at 2.28 Å, 2 U at 2.96 Å
Be ×4 at 0.5000 0.5000 0.5000; neighbours 12 Be at 2.13 Å
Ga ×4 at 0.0000 0.5000 0.5000; neighbours 12 Be at 2.28 Å
Volume 271.8 Å³ per formula unit, formation energy -0.082 eV/atom

### CsMg6Sn
Space group P1 (No. 1), 8 atoms in the conventional cell
Cell: a = 3.276 Å, b = 8.078 Å, c = 9.344 Å, α = 115.32 °, β = 90.13 °, γ = 90.24 °
Cs ×1 at 0.4994 0.3131 0.5073; neighbours 2 Cs at 3.28 Å, 11 Mg at 3.61–4.51 Å, 2 Sn at 3.82 Å
Mg ×1 at 0.9968 0.5692 0.9260; neighbours 9 Mg at 3.05–3.28 Å, 2 Cs at 3.91–3.93 Å
Mg ×1 at 0.0029 0.1544 0.8114; neighbours 1 Sn at 2.98 Å, 8 Mg at 3.05–3.49 Å, 2 Cs at 3.93 Å
Mg ×1 at 0.0017 0.7808 0.4798; neighbours 9 Mg at 3.18–3.50 Å, 4 Cs at 4.22–4.51 Å
Mg ×1 at 0.5008 0.8429 0.2150; neighbours 2 Sn at 3.07 Å, 7 Mg at 3.07–3.28 Å, 1 Cs at 3.61 Å
Mg ×1 at 0.5010 0.4393 0.1583; neighbours 9 Mg at 3.07–3.50 Å, 2 Sn at 3.14 Å, 1 Cs at 3.81 Å
Mg ×1 at 0.4985 0.8166 0.8034; neighbours 2 Sn at 3.13 Å, 8 Mg at 3.15–3.35 Å, 1 Cs at 3.82 Å
Sn ×1 at 0.9989 0.0837 0.0989; neighbours 7 Mg at 2.98–3.15 Å, 2 Sn at 3.28 Å, 2 Cs at 3.82 Å
Volume 223.5 Å³ per formula unit, formation energy 0.056 eV/atom

-----

# Crystal structures (calculated, ±0.03 eV/atom)

Ca2NiTbO6
Space group Fm-3m (No. 225), 40 atoms in the conventional cell
Cell: a = 7.813 Å
Ca ×8 at 0.2500 0.7500 0.2500; neighbours 12 O at 2.76 Å
Tb ×4 at 0.0000 0.0000 0.0000; neighbours 6 O at 2.07 Å
Ni ×4 at 0.0000 0.0000 0.5000; neighbours 6 O at 1.84 Å
O ×24 at 0.7349 0.0000 0.0000; neighbours 1 Ni at 1.84 Å, 1 Tb at 2.07 Å, 4 Ca at 2.76 Å
Volume 119.2 Å³ per formula unit, formation energy -2.480 eV/atom

Ca4Ni5Te3O18
Space group C2/c (No. 15), 120 atoms in the conventional cell
Cell: a = 15.605 Å, b = 8.614 Å, c = 10.712 Å, β = 90.68 °
Ca ×8 at 0.3149 0.4110 0.4775; neighbours 7 O at 2.20–2.74 Å
Ca ×8 at 0.4874 0.1656 0.5876; neighbours 7 O at 2.20–2.53 Å
Ni ×8 at 0.3269 0.3168 0.7851; neighbours 5 O at 1.94–2.15 Å
Ni ×8 at 0.1635 0.6804 0.4486; neighbours 6 O at 2.01–2.32 Å
Ni ×4 at 0.0000 0.1908 0.7500; neighbours 4 O at 1.93–1.98 Å
Te ×8 at 0.3372 0.9727 0.8088; neighbours 6 O at 1.90–2.02 Å
Te ×4 at 0.0000 0.0000 0.5000; neighbours 6 O at 1.89–2.01 Å
O ×8 at 0.2635 0.8126 0.8675; neighbours 1 Te at 1.91 Å, 1 Ni at 2.15 Å, 2 Ca at 2.24–2.39 Å
O ×8 at 0.4032 0.3582 0.9486; neighbours 1 Te at 2.01 Å, 2 Ni at 2.14–2.16 Å, 2 Ca at 2.42–2.44 Å
O ×8 at 0.4064 0.1618 0.2093; neighbours 1 Te at 1.92 Å, 2 Ni at 1.98–2.01 Å
O ×8 at 0.0678 0.0647 0.3637; neighbours 1 Te at 1.90 Å, 2 Ca at 2.49–2.53 Å
O ×8 at 0.4022 0.0115 0.4611; neighbours 1 Te at 1.92 Å, 1 Ni at 2.18 Å, 2 Ca at 2.31–2.36 Å
O ×8 at 0.4495 0.6679 0.9123; neighbours 1 Te at 1.89 Å, 1 Ni at 1.93 Å, 2 Ca at 2.32–2.43 Å
O ×8 at 0.2373 0.5335 0.3364; neighbours 1 Te at 1.93 Å, 2 Ni at 1.99–2.10 Å, 1 Ca at 2.20 Å
O ×8 at 0.4013 0.1429 0.7480; neighbours 1 Te at 1.90 Å, 1 Ni at 1.94 Å, 2 Ca at 2.20–2.47 Å
O ×8 at 0.2663 0.1391 0.8903; neighbours 1 Te at 2.02 Å, 3 Ni at 2.06–2.32 Å, 1 Ca at 2.74 Å
Volume 360.0 Å³ per formula unit, formation energy -1.837 eV/atom

Ca3NiTiO6
Space group R-3c (No. 167), 66 atoms in the conventional cell
=====
-- end --
- Giant World (a pro), yet almost nothing fills it other than the African landscape. The view will get boring fast.
~~~
## Relaxed crystal structures (computed, ±5 kJ/mol per atom)

### ZrVCo
Space group Amm2 (No. 38), 24 atoms in the conventional cell
Cell: a = 8.104 Å, b = 5.106 Å, c = 8.801 Å
Zr ×4 at 0.3212 0.0000 0.6644; neighbours 4 Zr at 2.90–3.12 Å, 7 Co at 2.92–3.01 Å, 5 V at 2.97 Å
Zr ×4 at 0.1946 0.0000 0.3327; neighbours 5 Co at 2.86–3.00 Å, 7 V at 2.96–3.03 Å, 4 Zr at 3.09–3.15 Å
V ×4 at 0.0000 0.2461 0.5891; neighbours 2 Co at 2.51–2.58 Å, 4 V at 2.51–2.64 Å, 6 Zr at 2.96–3.03 Å
V ×4 at 0.2652 0.0000 0.9976; neighbours 4 Co at 2.43–2.58 Å, 3 V at 2.64–3.81 Å, 6 Zr at 2.97–3.00 Å
Co ×2 at 0.5000 0.0000 0.1708; neighbours 2 V at 2.44 Å, 4 Co at 2.47–2.62 Å, 6 Zr at 2.86–2.94 Å
Co ×4 at 0.5000 0.7566 0.4130; neighbours 2 V at 2.43 Å, 4 Co at 2.47–2.62 Å, 6 Zr at 2.86–2.93 Å
Co ×2 at 0.0000 0.0000 0.8356; neighbours 6 V at 2.51–2.58 Å, 6 Zr at 3.00 Å
Volume 45.5 Å³ per formula unit, formation energy -75 kJ/mol

### ZrVCo
Space group Amm2 (No. 38), 24 atoms in the conventional cell
Cell: a = 8.329 Å, b = 5.128 Å, c = 8.540 Å
Zr ×4 at 0.1822 0.0000 0.6714; neighbours 7 Co at 2.84–2.99 Å, 5 V at 2.98–3.02 Å, 4 Zr at 3.03–3.09 Å
Zr ×4 at 0.3022 0.0000 0.3364; neighbours 5 Co at 2.88–2.97 Å, 7 V at 2.96–3.05 Å, 4 Zr at 3.03–3.30 Å
V ×2 at 0.0000 0.0000 0.1547; neighbours 6 Co at 2.43–2.51 Å, 6 Zr at 2.96–2.98 Å
V ×4 at 0.5000 0.7533 0.5878; neighbours 4 V at 2.44–2.60 Å, 2 Co at 2.58 Å, 6 Zr at 2.99–3.02 Å
V ×2 at 0.5000 0.0000 0.8315; neighbours 4 V at 2.44–2.55 Å, 2 Co at 2.57 Å, 6 Zr at 2.98–3.05 Å
Co ×4 at 0.2475 0.0000 0.0034; neighbours 4 V at 2.43–2.58 Å, 2 Co at 2.57 Å, 6 Zr at 2.88–2.99 Å
Co ×4 at 0.0000 0.2469 0.4084; neighbours 2 V at 2.47–2.51 Å, 4 Co at 2.53–2.60 Å, 6 Zr at 2.84–2.99 Å
Volume 45.6 Å³ per formula unit, formation energy -69 kJ/mol

### Zr2VCo3
Space group R-3m (No. 166), 18 atoms in the conventional cell
Cell: a = 5.085 Å, c = 11.566 Å
Zr ×6 at 0.6667 0.3333 0.7062; neighbours 9 Co at 2.80–2.94 Å, 4 Zr at 2.94–3.07 Å, 3 V at 2.97 Å
V ×3 at 0.3333 0.6667 0.6667; neighbours 6 Co at 2.42 Å, 6 Zr at 2.97 Å
Co ×9 at 0.0000 0.5000 0.5000; neighbours 2 V at 2.42 Å, 4 Co at 2.54 Å, 6 Zr at 2.80–2.94 Å
Volume 86.3 Å³ per formula unit, formation energy -201 kJ/mol

### W6Co7
Space group R-3m (No. 166), 39 atoms in the conventional cell
Cell: a = 4.731 Å, c = 25.485 Å
Co ×3 at 0.6667 0.3333 0.3333; neighbours 6 Co at 2.39 Å, 6 W at 2.75 Å
Co ×18 at 0.8330 0.6660 0.0767; neighbours 5 Co at 2.36–2.39 Å, 7 W at 2.58–2.85 Å
W ×6 at 0.6667 0.3333 0.1674; neighbours 6 Co at 2.65–2.68 Å, 9 W at 2.73–3.01 Å
W ×6 at 0.3333 0.6667 0.3193; neighbours 4 W at 2.64–2.82 Å, 12 Co at 2.68–2.85 Å
W ×6 at 0.3333 0.6667 0.2159; neighbours 8 W at 2.51–3.01 Å, 6 Co at 2.58 Å
Volume 164.6 Å³ per formula unit, formation energy -11 kJ/mol

### WCo4
Space group R-3m (No. 166), 15 atoms in the conventional cell
Cell: a = 2.608 Å, c = 30.895 Å
Co ×6 at 0.6667 0.3333 0.9286; neighbours 9 Co at 2.47–2.61 Å, 6 W at 2.67–3.73 Å
Co ×6 at 0.3333 0.6667 0.8653; neighbours 12 Co at 2.47–2.61 Å
W ×3 at 0.3333 0.6667 0.6667; neighbours 6 W at 2.61 Å, 12 Co at 2.67–3.73 Å
Volume 60.7 Å³ per formula unit, formation energy 101 kJ/mol

### W3Co
Space group Pm-3m (No. 221), 4 atoms in the conventional cell
Cell: a = 3.878 Å
Co ×1 at 0.5000 0.5000 0.5000; neighbours 12 W at 2.74 Å
W ×3 at 0.5000 0.0000 0.0000; neighbours 14 W at 2.74–3.88 Å, 4 Co at 2.74 Å
Volume 58.3 Å³ per formula unit, formation energy 108 kJ/mol

* * *
~~~
- It's semi open world, not like they promised. You're going to be limited to taking paths in certain areas that'll take you through any number of hostile checkpoints where you'll have to fight a handful of soldiers. Awkward natural vegetation will get in the way of taking alternate routes other than the road and large, unavoidable hills or mountains will force you in a specific area.
- The long drives. You're going to be forced to drive here and there for objectives that will sometimes only take you less than a minute to complete and then to immediately go somewhere else much further away. The drives aren't bad at first, but they become boring and tedious quickly because of the numerous enemy checkpoints, lack of activity within the landscape, and the limited routes you can take.
Along with the long, boring drives comes a risk. The enemy checkpoints. During the fight you may lose your vehicle. In that case, you're going to have to walk to your objective where, chances are, there isn't another vehicle nearby. Walking will take MUCH longer in this massive landscape. Since combat is difficult and puts a lot of risk into improvision, you're also putting a lot of risk on having to drive all the way back from your last save point to your objective... YET AGAIN.
Personally, this game was vastly disappointing - but not a total trash heap of a game. I've tried to make myself like the game, but I can't get over what I stated above - it just ruins the game for me. It could've been much more. However, I'm glad many others are joining it.
This game did teach me something that I thought was already a rule for myself. And that is to always rent the game first, no matter how good the previews look.